Many public sector projects struggle to stay on time and on budget, and civil servants are under growing pressure to improve their game. Joshua Chambers asks the experts how government can avoid project management pitfalls.
Project management in the public sector can seem to defy the fundamental laws of accounting. Take just one example: the procurement of the RAF’s Eurofighter jets. They cost £3.5bn more than the £16.7bn initially budgeted, and the UK will receive a third fewer aeroplanes than initially ordered. That £3.5bn overspend alone could have purchased 13 hospitals, 140 academy schools, or – in defence terms – paid for the deployment of forces in both Afghanistan and Iraq during 2007-8.
So-called ‘major projects’ aren’t the only important ones, however. Good management is vital even in relatively small projects, because even quite small budgetary problems can distort the space around them, absorbing large quantities of time, staff and money from the rest of the department. As public money becomes ever scarcer, the need for good project management will grow still more acute.
Of course, there are numerous success stories, where public sector projects have steered clear of disaster and been completed on time and on budget. For example, the development of the Olympic park is now almost fully complete, creating world-class facilities and regenerating one of England’s most deprived areas, on time and under budget.
CSW has spoken to a set of project management experts, drawing out the key elements of good project management. Looking broadly at the best approaches, and then learning from three markedly different schemes – the Olympics site; the development of the National Offender Management Information System; and the procurement of the Eurofighter – we’ve identified both some crucial elements of best practice, and some of the most dangerous traps that lie in wait for public sector project managers.
Where do I start?
For 20 years, until his retirement in 2008, Sir John Bourn headed the National Audit Office (NAO), analysing projects great and small, triumphs and disasters. Good project management is mainly just common sense, he says – but while the key questions to ask at a project’s inception may seem obvious, they are often forgotten when the pressure is on to deliver.
First, he says, the feasibility of the proposed project must be assessed. The latest NAO guide, Initiating Successful Projects, has a simple checklist of specific questions to ask throughout a project. For example, are the project’s aims realistic? Some past public sector projects have had overblown expectations of the capabilities of mooted IT systems. And are the desired outcomes of the project understood in detail?
This latter question is particularly important, because there are often numerous interest groups involved in a project, and not all of them will want the same outcome. Tim Banfield is a director at the NAO, and wrote the guide to initiating projects; he explains that “you’re going to have ministers with one set of expectations; officials who might have a different set; most projects use large commercial organisations, that also might have different expectations; and there’s a fair chance that the end user of the project will have their own, as well.” While a project manager can never realise the hopes of all those involved, Banfield recommends managing expectations in advance and consulting with all stakeholders before starting out.
If the project’s aims and approach are realistic and sensible, the cost and budget then need to be discussed. Banfield warns that public sector approval systems encourage project managers to under-estimate the costs. “You get what you could term ‘entryism’,” he says. “If there is budget capacity for a small amount of money, and you can start to demonstrate that your project will cost that, the chances are that you will get it approved.” However, he warns that the budgetary consequence of over-optimistic cost projections is that departments will have to juggle ongoing projects, either delaying them and thus increasing costs, or cutting their scope and weakening their impact. The NAO guide therefore states that “successful delivery requires strong leadership, setting the tone by encouraging honesty in estimates, challenging optimism bias and assumptions, and being willing to stop projects which no longer make sense.”
While it is never pleasant to dwell on failure, project managers do need to be absolutely clear about the risks of a project: what could go wrong? Not all risks are unacceptable, but there should always be a contingency fund designed to absorb manageable risks that do go bad. The dangers can be tested and minimised by running pilot schemes, and both officials and ministers should understand what could go wrong and make a plan for handling problems that arise.
This might, in a worst case scenario, involve scrapping the project: too often, public sector projects have continued long after they’ve evidently failed, mainly because ministers and officials don’t want to be the ones in charge when such dysfunctional schemes collapse. However, the government wants to give doomed schemes the coup de grace at an earlier stage. Speaking at a recent seminar on project management run by CSW and sponsored by HP, the deputy director of the Cabinet Office’s new Major Projects Authority (MPA), Steve Mitchell, said that “many projects have lingered on the brink in the past, but there’s not an appetite for these projects to linger any longer. If there’s a valid case, then the case needs to be made to ministers to continue; if not, move on. Non-viable projects will be terminated.”
How do we deliver this?
If a project makes sense, then it’s time to start thinking about how to deliver it. That means planning who will deliver it: who should be on the team, and who will be in charge? The commercial director of the Department for Work and Pensions, David Smith, is a member of the Major Projects Review Group – a body that must approve all proposed major projects and can question project managers up to three times a year – and has responsibility for examining projects’ commercial elements. He says he’ll be looking to ensure that the team includes people with “a proven experience” of dealing with similar procurements, or commercial expertise that will provide an understanding of what the market can deliver. A lack of technical understanding has led to a number of IT projects going wrong, including the National Offender Management Information System (see below).
Once the delivery options have been examined, the department will need to decide what to buy and how to buy it. It may, for example, adapt an existing supplier contract, or hold an open competition. Aileen Murphie is a director at the NAO, and says that “there’s nothing wrong with using an existing contractor, provided you use some way of injecting competitive tension into the way you’re letting the contract”. There must be suitable incentives for good contractor behaviour, and a framework that provides flexibility in case project requirements or technological capabilities evolve. Banfield says that around 35 per cent of PFI contracts cost more than expected because the scope of a project changes and the contract isn’t sufficiently flexible.
Bourn warns that “often, firms have been rather more adept at thinking about contracts than the government side.” For example, some contracts allow for costs to rise if the price of raw materials or labour increases. These provisions are normally based around a cost index, perhaps measuring the price of a number of goods – and designing these indexes can prove fiddly, providing scope for later contractual disputes.
Finally, public sector managers must plan how the delivered project is operated. Who will run it, and are suitable governance and performance-management systems in place? Banfield cites “the 20/80 rule”, pointing out that “the last 20 per cent of the project probably puts 80 per cent of the risks in.”
Take your time
Few projects are easy to manage, but public sector projects have an added complication: politicians. Bourn warns that planning “often takes longer than ministers want to allow,” because ministers are thinking of the next election and want to see their ideas put into practice by then. Project management manuals (and newspaper articles) may set out what needs to be considered, but “in real life, there’s a pressure from ministers and senior civil servants to get on with it. When people down the line refer to the need to plan it all out, there’s a disposition to say: ‘Oh, that’s just bureaucracy. For God’s sake get on with it!’”
Bourn cautions strongly against taking shortcuts. “Nearly always, you find that more time and money is required up front to plan than is allowed. Be prepared to spend time and money putting arrangements in place before you put the spade in the soil,” he says.
Once a project is under way, there may be new pressures – often to cut costs. Such cost-cutting often leads to a scheme’s specifications being changed mid-project, says Bourn, but this is one of the most common reasons for project failure: “You get new ministers and new people at the top, and they want to alter it. There’s no better way of raising costs and causing delays than to change what you’re doing – ‘horses in mid-stream’ is the relevant proverb.”
Don’t panic
Speaking at theCSWseminar on project management, Dr Harvey Maylor, the director of the Project Management Centre at Cranfield University, said that the success rate on major projects has remained stubbornly low, at about 30 per cent. Yet while the two horror stories among our case studies are all too real, this feature isn’t intended to scare. The government wants to improve project management, tightening up decision-making processes to ensure that projects start off on the right track.
The MPA is set to play a key role here, and its head David Pitchford explains that a Major Projects Leadership Academy will be launched later this year to train civil servants. “Ineffective or inadequate leadership is a key issue inhibiting greater rates of success,” Pitchford says. The academy will focus on improving leadership skills, plus technical and commercial understanding.
Meanwhile, Smith wants civil servants to see the Major Projects Review Group as a helping hand rather than a hurdle. Civil servants might appear before the group up to three times a year, but an appearance shouldn’t be seen as an ordeal. “I’m here to answer questions,” he says. “They should come to us with as many questions as they do answers.”
If you’re confident of your project, proceed with confidence, and be ready to battle for the time and money you require. While it’s an inevitable reality of public service that poorly-managed projects receive more publicity than good ones, successful projects will be recognised and praised inside government. After all, by saving the taxpayer £910m, the ODA has released enough cash to purchase three hospitals. Good project management: it can save lives.

The good: London Olympics 2012
A fine example of a successful project is the building of London’s 2012 Olympic Park. Over 90 per cent has so far been delivered exactly to schedule. It must be noted that, like many public sector projects, an inaccurate budget was submitted to the Treasury when it was initially proposed – and the revision of the budget will have taken resources from other areas. However, once the bid to host the Olympics was won, the newly-established Olympic Delivery Authority (ODA) set about ensuring that an accurate budget was secured. This budget has stayed the course.
The chief executive of the ODA is Dennis Hone, who took over the role this year and was previously finance director. He explains that there were a number of “tough conversations” with the Treasury to secure the appropriate level of budget, and it took time to determine the right sum. “We won the bid in July 2005, the ODA really got rolling by about April 2006, and Tessa Jowell [then Olympics minister] made the budgets announcement on 15th March 2007.” To date, though, the ODA has spent below its budget. The most recent NAO progress report says its final expenditure will be £7,189m, significantly less than the £8,099m forecast.
Early on in the process, the organisation recognised that it would need a wide range of skills, and commissioned a consortium of major contractors to help manage the project. This allowed the organisation to access the expertise of the contractors immediately, and the contract allows the ODA to hire specialists from the consortium for very short periods; these could be land decontamination experts one week, and IT specialists the next.
The ODA also retains its own team of project managers in order to guarantee its capabilities as an ‘intelligent client’, and they considered its delivery contracts very carefully. Incentives between contractors and subcontractors were aligned, so some weren’t trying to build as cheaply as possible while others were aiming for architectural awards. Other provisions ensure that “the contractor must notify if there are delays, or if they need additional resources,” says Hone. This enables the ODA to manage its contractors’ work, ensuring that any delays in one part of the system don’t feed through into additional costs for other contractors. “It’s no good getting to the end of a job and finding that people are three months late and planning to claim against you for delays,” Hone points out. Performance bonuses are paid for delivering on time and budget.
There is a huge amount of pressure on the ODA, and a large number of interest groups to reassure. Hone says that the ODA regularly publishes its performance against set targets, to prevent unnecessary questioning and pressure. It also specifies exactly what it will and won’t deliver, ensuring that stakeholders can’t try to get the ODA to deliver extra projects.

The bad: National Offender Management Information System
Public sector IT projects have developed a bad name. There have, of course, been many success stories – from London Underground’s Oyster card, to the Environment Agency’s fishing rods project. However, it’s fair to say that there has been a tendency for public IT projects to become over-complex.
A good – or rather, bad – example of this is the National Offender Management Information System (NOMIS), designed to streamline offender management across the probation and prison services (NOMS).
Aileen Murphie audited the NOMIS scheme, and explains that the problems started right at the beginning because of a lack of understanding and awareness within the project team: “They didn’t really have a clear idea of the scope of the project, which was enormous.” Further, they decided to purchase unnecessary technical capabilities that were expensive to provide – asking for real-time access to offender files, for example, when that isn’t required for the vast majority of offenders.
Rather than tendering the project afresh, it was decided to use existing contractors. This enabled the team to move forward without having produced a fully worked-up business case and a proper budget, so an appropriate framework wasn’t put in place and the scheme was managed on a cash basis, year by year.
Next comes simulation data. The piece continues afterwards.
/*
# Enthalpies of homolysis of N#CCCC(N)c1ccc(F)cc1 (computed, gas phase, 298.15 K, ±0.6 kcal/mol)

| bond | radicals formed | enthalpy of homolysis (kcal/mol) |
| --- | --- | --- |
| C-F | N#CCCC(N)c1cc[c]cc1 + [F] (fluorine atom) | 126.6 |
| C-C | [C]#N + [CH2]CC(N)c1ccc(F)cc1 | 121.9 |
| C-H | N#CCCC(N)c1c[c]c(F)cc1 + [H] (hydrogen atom) | 115.3 |
| C-H | N#CCCC(N)c1[c]cc(F)cc1 + [H] (hydrogen atom) | 113.6 |
| N-H | N#CCCC([NH])c1ccc(F)cc1 + [H] (hydrogen atom) | 101.2 |
| C-H | N#CC[CH]C(N)c1ccc(F)cc1 + [H] (hydrogen atom) | 100.8 |
| C-C | N#CCC[CH]N + Fc1cc[c]cc1 | 97.4 |
| C-H | N#C[CH]CC(N)c1ccc(F)cc1 + [H] (hydrogen atom) | 93.7 |
| C-C | [CH2]C#N + [CH2]C(N)c1ccc(F)cc1 | 85.2 |
| C-H | N#CCC[C](N)c1ccc(F)cc1 + [H] (hydrogen atom) | 83.1 |
| C-N | N#CCC[CH]c1ccc(F)cc1 + [NH2] (amino radical) | 76.8 |
| C-C | [CH2]CC#N + N[CH]c1ccc(F)cc1 | 74.4 |

-----

**Calculated heats of reaction (gas phase, 298.15 K, ±0.6 kcal/mol)**

reaction	heat of reaction (kcal/mol)
CSCC=NCN(C)C + methane (C) = CC=NCN(C)C + dimethyl sulfide (CSC)	3.8
CSCC=NCN(C)C + chlorine (ClCl) = CSCC=NCN(C)CCl + hydrogen chloride (Cl)	-33.3
CSCC=NCN(C)C + methane (C) = C=NCN(C)C + CCSC	9.4
CSCC=NCN(C)C + chlorine (ClCl) = CSC(Cl)C=NCN(C)C + hydrogen chloride (Cl)	-26.6
CSCC=NCN(C)C + hydrogen peroxide (OO) = CN(C)CN=CCS(C)=O + water (O)	-51.0
CSCC=NCN(C)C + hydrogen ([H][H]) = CSCCNCN(C)C	-19.2

-----

## Isomers, computed (gas phase, 298.15 K)

### C8H9F3O3 (±0.2 kcal/mol)

isomer                       relative enthalpy (kcal/mol)
C=C(CO/C=C/C(F)(F)F)C(=O)OC  0.0
C=C(CO/C=C\C(F)(F)F)C(=O)OC  2.9

### C14H11N3O3S (±0.9 kcal/mol)

isomer                                        relative enthalpy (kcal/mol)
NS(=O)(=O)c1ncccc1Oc1nccc2ccccc12             0.0
NS(=O)(=O)c1cccc(C(=O)n2cc3ccccc3c2)n1        4.3
O=C(O[C@@H]1CCCc2oc3ccnnc3c21)c1ccsn1         18.0
C#C[C@@H](C(C)=O)c1ccc(S(=O)(=O)c2cncnc2)cn1  59.1

### C6H8O4S (±0.2 kcal/mol)

isomer                           relative enthalpy (kcal/mol)
COC(=O)[C@@H]1C[C@@H](S)C(=O)O1  0.0
COC(=O)[C@@H]1C[C@H](S)C(=O)O1   0.3
*/
The piece goes on here.
Another major error was failing to adapt the business to cope with a new system. “Usually, an IT system isn’t just dropped into an organisation which then stays the same around it. Generally, what you’re talking about is an IT-enabled business change of some sort, and sometimes they can be massive,” Murphie explains. At NOMS, however, the business wasn’t altered to take full advantage of the emerging IT system.
Overall, NOMIS was supposed to cost £234m, but ballooned in price to £690m until it was stopped in 2007 and a re-scoped programme was begun that cost £513m. Due to delays, the affected public sector organisations started to create their own solutions, rendering some of the scheme unnecessary.

The ugly: Eurofighter procurement
As procurement projects go, the Eurofighter is a big one: the government is buying 160 planes, in its biggest current military aircraft purchase. But the cost of each plane has risen by 75 per cent, and consequently the Ministry of Defence has had to cut its order by a third just to keep costs under control. What’s more, the Public Accounts Committee has expressed fears that the maintenance costs during the aircrafts’ service could be up to £3bn more than originally anticipated.
The NAO’s Tim Banfield audited the Eurofighter programme, and explains that the costs of the programme were significantly under-estimated from the start. With complex projects there will always be some uncertainty, he explains, but use of historical-trend analysis as well as bottom-up estimates – trying to gauge the cost of each component and adding them together – provide useful methods of estimation.
Unfortunately, costs spiralled further because there was no central governance for the project; instead, the management was shared by four countries, each with their own objectives and a need to bring work to their own businesses. Some countries wanted to use the project to boost their manufacturing base, says Banfield, rather than build the aircraft as cheaply as possible.
Banfield says: “If this had been a UK-only programme, we would have had some underestimates of cost, without a shadow of a doubt, but it would probably have cost far less than the extra complication put in by saying: ‘Not only have we got to do all this, but we’ve got to share everything between four countries and four sets of industries – and not all of the industries have the same capability’.”